Creepeth'r, aw sir

/*
**Computed bond dissociation enthalpies (isolated molecules, 298.15 K, some bonds left out, from a machine-learned potential, ±0.5 kcal/mol)**

CCC1CCN(SC)C1

bond: radicals formed | bond dissociation enthalpy (kcal/mol)
C-S: CCC1CCN([S])C1 + [CH3] | 55.3
N-S: CCC1CC[N]C1 + C[S] | 58.6
C-C: [CH2]C + CSN1C[CH]CC1 | 86.2
C-C: [CH3] + [CH2]C1CCN(SC)C1 | 89.3
C-H: CCC1C[CH]N(SC)C1 + [H] | 90.4
C-H: CCC1[CH]N(SC)CC1 + [H] | 91.2
C-H: [CH2]SN1CCC(CC)C1 + [H] | 93.9
C-H: CC[C]1CCN(SC)C1 + [H] | 96.7
C-H: CCC1[CH]CN(SC)C1 + [H] | 97.6
C-H: C[CH]C1CCN(SC)C1 + [H] | 98.7
C-H: [CH2]CC1CCN(SC)C1 + [H] | 101.1

CCC1CCN(c2ccccc2)C1

C-C: [CH2]C + [CH]1CCN(c2ccccc2)C1 | 87.3
C-H: CCC1[CH]N(c2ccccc2)CC1 + [H] | 89.3
C-H: CCC1C[CH]N(c2ccccc2)C1 + [H] | 89.5
C-C: [CH3] + [CH2]C1CCN(c2ccccc2)C1 | 89.6
C-N: CCC1CC[N]C1 + [c]1ccccc1 | 96.1
C-H: CC[C]1CCN(c2ccccc2)C1 + [H] | 96.6
C-H: CCC1[CH]CN(c2ccccc2)C1 + [H] | 98.6
C-H: C[CH]C1CCN(c2ccccc2)C1 + [H] | 98.9
C-H: [CH2]CC1CCN(c2ccccc2)C1 + [H] | 101.3
C-H: CCC1CCN(c2c[c]ccc2)C1 + [H] | 112.0
C-H: CCC1CCN(c2[c]cccc2)C1 + [H] | 112.4
C-H: CCC1CCN(c2cc[c]cc2)C1 + [H] | 113.7

CCN1CCC(Br)C1

C-Br: CCN1C[CH]CC1 + [Br] | 68.7
C-N: [CH2]C + BrC1CC[N]C1 | 77.3
C-C: [CH3] + [CH2]N1CCC(Br)C1 | 82.2
C-H: CCN1[CH]CC(Br)C1 + [H] | 91.2
C-H: C[CH]N1CCC(Br)C1 + [H] | 92.5
C-H: CCN1CC[C](Br)C1 + [H] | 96.3
C-H: CCN1C[CH]C(Br)C1 + [H] | 96.7
C-H: [CH2]CN1CCC(Br)C1 + [H] | 101.6
*/
Back to the article.

so we backeth in the mineth, did get our pickaxe swingin' from side to side, side, side to side
this task a grueling one, desire to findeth some diamonds tonight, night, night, diamonds tonight
heads up
thee heareth a soundeth, turneth 'round and behold up
total shocketh fills thy corse
oh nay t's thee again, i can nev'r f'rget those eyes, eyes, eyes, eyes, eyes, eyes

causeth baby tonight, the creepeth'r's tryin' to stealeth all our stuffeth again
causeth baby tonight, thee grabeth thy picketh shovel and bolteth again, bolteth again, gain
and runneth, runneth until t's done, done, until the travelling lamp cometh up in the m'rn'
causeth baby tonight, the creepeth'r's tryin' to stealeth all our stuffeth again, stuffeth again, gain

just at which hour thee bethink thou art safe, ov'rhear some hissing from right behind, right, right behind
yond's a nice life thee has't, shame t's gotta endeth at this timeth, timeth, timeth, timeth, timeth, timeth, timeth
blows up, then thy health bar gouts and thee couldst useth a 1-up
receiveth inside beest not tardy
so anon thou art did stick in th're, half a heart is hath left but kicketh not the bucket, kicketh the bucket, kicketh the bucket, kicketh the bucket, kicketh the bucket, kicketh the bucket

causeth baby tonight, the creepeth'r's tryin' to stealeth all our stuffeth again
causeth baby tonight, grabeth thy picketh shovel and bolteth again, bolteth again, gain
and runneth, runneth until t's done, done, until the travelling lamp cometh up in the m'rn'
causeth baby tonight, the creepeth'r's tryin' to stealeth all our stuffeth again

____________
## Computed conformers (isolated molecules, atoms numbered as in the SMILES, hydrogens last, ±0.1 kcal/mol)

### C[C@@H]([C@@H]1CCSC1)[C@]12CCC[C@H]1C[C@H](C(F)F)S2

| conformer | shape | energy above the lowest (kcal/mol) |
| --- | --- | --- |
| 1 | C1-C2-C3-C4 -57°; C1-C2-C8-C9 163°; C13-C14-C15-F16 64° | 0.00 |
| 2 | C1-C2-C3-C4 35°; C1-C2-C8-C9 167°; C13-C14-C15-F16 -180° | 0.05 |
| 3 | C1-C2-C3-C4 40°; C1-C2-C8-C9 49°; C13-C14-C15-F16 63° | 0.24 |
| 4 | C1-C2-C3-C4 -58°; C1-C2-C8-C9 163°; C13-C14-C15-F16 -50° | 0.94 |
| 5 | C1-C2-C3-C4 34°; C1-C2-C8-C9 167°; C13-C14-C15-F16 -177° | 1.49 |

### O=C(O)C[C@@H]1NC(=O)[C@H]1CO

| conformer | shape | energy above the lowest (kcal/mol) |
| --- | --- | --- |
| 1 | O1-C2-O3-H12 0°; O1-C2-C4-C5 7°; C2-C4-C5-N6 -66°; C7-C9-C10-O11 46°; C9-C10-O11-H20 -72° | 0.00 |
| 2 | O1-C2-O3-H12 0°; O1-C2-C4-C5 5°; C2-C4-C5-N6 -65°; C7-C9-C10-O11 -67°; C9-C10-O11-H20 51° | 0.08 |
| 3 | O1-C2-O3-H12 -1°; O1-C2-C4-C5 1°; C2-C4-C5-N6 176°; C7-C9-C10-O11 180°; C9-C10-O11-H20 -48°; hydrogen bond O11-H···O1 2.00 Å | 0.43 |
| 4 | O1-C2-O3-H12 1°; O1-C2-C4-C5 6°; C2-C4-C5-N6 -65°; C7-C9-C10-O11 168°; C9-C10-O11-H20 179° | 1.01 |
| 5 | O1-C2-O3-H12 0°; O1-C2-C4-C5 0°; C2-C4-C5-N6 172°; C7-C9-C10-O11 -67°; C9-C10-O11-H20 53° | 1.09 |

### C#Cc1nc(OC(C)=O)c[nH]1

| conformer | shape | energy above the lowest (kcal/mol) |
| --- | --- | --- |
| 1 | N4-C5-O6-C7 180°; C5-O6-C7-C8 179° | 0.00 |
| 2 | N4-C5-O6-C7 -85°; C5-O6-C7-C8 173° | 1.79 |

### COCN(C)C(=O)CS(C)(=O)=O

| conformer | shape | energy above the lowest (kcal/mol) |
| --- | --- | --- |
| 1 | C1-O2-C3-N4 66°; O2-C3-N4-C5 -112°; C3-N4-C6-O7 173°; N4-C6-C8-S9 98°; C6-C8-S9-C10 66° | 0.00 |
| 2 | C1-O2-C3-N4 73°; O2-C3-N4-C5 70°; C3-N4-C6-O7 -169°; N4-C6-C8-S9 -94°; C6-C8-S9-C10 -64° | 0.38 |
| 3 | C1-O2-C3-N4 71°; O2-C3-N4-C5 70°; C3-N4-C6-O7 2°; N4-C6-C8-S9 95°; C6-C8-S9-C10 65° | 0.46 |
| 4 | C1-O2-C3-N4 -178°; O2-C3-N4-C5 92°; C3-N4-C6-O7 -177°; N4-C6-C8-S9 -96°; C6-C8-S9-C10 -61° | 0.51 |
| 5 | C1-O2-C3-N4 -62°; O2-C3-N4-C5 116°; C3-N4-C6-O7 -172°; N4-C6-C8-S9 108°; C6-C8-S9-C10 71° | 1.20 |

* * *

Computed conformers (isolated molecules, atoms numbered as in the SMILES, hydrogens last, ±0.004 eV):

C[C@H]1CC[C@@H](NC(=O)Nc2ccccc2)C[C@@H]1S(N)(=O)=O:

| conformer | shape | relative energy (eV) |
| --- | --- | --- |
| 1 | C4-C5-N6-C7 -166°; C5-N6-C7-O8 7°; N6-C7-N9-C10 2°; C7-N9-C10-C11 133°; C16-C17-S18-N19 41°; C1 on C2 axial; N6 on C5 equatorial; S18 on C17 axial; hydrogen bond N19-H···O8 2.21 Å | 0.000 |
| 2 | C4-C5-N6-C7 -160°; C5-N6-C7-O8 -8°; N6-C7-N9-C10 -8°; C7-N9-C10-C11 -126°; C16-C17-S18-N19 41°; C1 on C2 axial; N6 on C5 equatorial; S18 on C17 axial; hydrogen bond N19-H···O8 2.22 Å | 0.005 |
| 3 | C4-C5-N6-C7 -166°; C5-N6-C7-O8 8°; N6-C7-N9-C10 -180°; C7-N9-C10-C11 -3°; C16-C17-S18-N19 42°; C1 on C2 axial; N6 on C5 equatorial; S18 on C17 axial; hydrogen bond N19-H···O8 2.28 Å | 0.031 |
| 4 | C4-C5-N6-C7 65°; C5-N6-C7-O8 -3°; N6-C7-N9-C10 179°; C7-N9-C10-C11 -176°; C16-C17-S18-N19 66°; C1 on C2 axial; N6 on C5 equatorial; S18 on C17 axial | 0.117 |
| 5 | C4-C5-N6-C7 -71°; C5-N6-C7-O8 160°; N6-C7-N9-C10 -177°; C7-N9-C10-C11 -177°; C16-C17-S18-N19 62°; C1 on C2 axial; N6 on C5 equatorial; S18 on C17 axial | 0.125 |

C[C@H]1CC[C@@](NC(=O)c2cc(N)nc(C(F)F)c2)(C(=O)O)C1:

| conformer | shape | relative energy (eV) |
| --- | --- | --- |
| 1 | C4-C5-N6-C7 -65°; C5-N6-C7-O8 0°; N6-C7-C9-C10 160°; C10-C11-N12-H33 25°; N13-C14-C15-F16 87° | 0.000 |
____________

creepeth'rs, thou art mineth ha ha
digeth up diamonds, cautel those diamonds, maketh some armeth'r
receiveth t baby, wend and f'rge yond liketh thee so, mlg pro
the sw'rd's madeth of diamonds, so cometh at me bro
ha, training in thy cubiculo und'r the t'rch-light
hone yond f'rm to receiveth thee eft f'r the big square
ev'ry single day in the whole night
creepeth'r's out prowlin', (whoo), good now

behold at me, behold at thee
taketh mine own revenge yond's what i'm gonna doth
i'm a warri'r baby, what else is new
and mine own blade's gonna teareth through thee

bringeth t
causeth baby tonight, the creepeth'r's tryin' to stealeth all our stuffeth again (get thy stuffeth)
yea, alloweth's taketh backeth the w'rld
yea baby tonight, grabeth thy sw'rd armeth'r and wend (it's on)
taketh thy revenge (whoo)
oh so square, square, liketh t's the lasteth, last night of all of thy life, life showeth those folk thy biteth (whoo)

-- a data listing --
~~~
Distorted molecules: calculated positions (Å), displacements from the relaxed shape (Å), forces (kcal/mol/Å, ±0.2) and work on the way back, half of force times distance (kcal/mol); atoms in the order of the SMILES, hydrogens last

## CC#CCC[C@H](Br)c1ccncc1

C1: at (1.297, -3.898, -0.267); moved by (0.043, 0.022, -0.042); force (-50.3, -7.6, 45.3); work (2.1)
C2: at (1.034, -2.593, 0.454); moved by (-0.026, 0.054, -0.010); force (28.2, -134.0, -77.0); work (3.6)
C3: at (0.983, -1.604, 1.065); moved by (0.093, 0.000, 0.018); force (-27.9, 126.7, 78.9); work (0.6)
C4: at (0.714, -0.268, 1.762); moved by (0.013, 0.048, 0.047); force (11.3, -67.7, -54.6); work (2.8)
C5: at (1.448, 0.793, 1.048); moved by (-0.010, -0.029, 0.026); force (17.6, 38.8, -17.1); work (0.9)
C6: at (1.075, 1.025, -0.424); moved by (0.036, 0.054, 0.009); force (-14.8, -68.7, -20.6); work (2.2)
Br7: at (2.157, 2.422, -1.255); moved by (0.032, 0.044, 0.005); force (-5.7, -4.8, 6.4); work (0.2)
C8: at (-0.420, 1.249, -0.594); moved by (-0.001, -0.025, 0.011); force (17.5, 7.0, -3.0); work (0.1)
C9: at (-1.301, 0.365, -1.167); moved by (-0.044, 0.023, 0.038); force (76.6, -87.0, -47.5); work (3.6)
C10: at (-2.598, 0.617, -1.357); moved by (0.020, -0.001, -0.060); force (-50.0, 17.8, 34.8); work (1.6)
N11: at (-3.167, 1.690, -0.819); moved by (0.014, -0.045, 0.016); force (-9.9, 60.2, 15.9); work (1.3)
C12: at (-2.373, 2.653, -0.224); moved by (-0.008, 0.028, 0.037); force (22.2, -75.1, -39.0); work (1.9)
C13: at (-0.985, 2.405, -0.153); moved by (0.012, -0.040, -0.032); force (-11.1, 64.5, 31.2); work (1.9)
H14: at (2.311, -4.233, -0.222); moved by (0.011, -0.018, -0.015); force (14.5, 3.9, 2.0); work (0.0)
H15: at (0.660, -4.736, 0.216); moved by (-0.011, -0.029, -0.036); force (22.9, 32.0, -14.7); work (0.3)
H16: at (0.966, -3.858, -1.282); moved by (0.027, -0.008, -0.017); force (-1.4, 4.6, -15.5); work (-0.1)
H17: at (1.050, -0.328, 2.743); moved by (0.006, 0.059, -0.005); force (15.0, -2.3, 41.0); work (0.1)
H18: at (-0.330, -0.118, 1.786); moved by (0.035, -0.036, 0.036); force (-28.8, 6.2, -1.8); work (0.6)
H19: at (1.291, 1.703, 1.610); moved by (0.023, -0.053, 0.059); force (1.3, 12.7, -0.6); work (0.3)
H20: at (2.509, 0.586, 1.065); moved by (-0.020, -0.044, 0.006); force (7.4, -1.0, 2.7); work (0.0)
H21: at (1.313, 0.036, -1.010); moved by (0.017, -0.036, -0.022); force (-4.8, 44.6, 23.5); work (1.1)
H22: at (-0.929, -0.616, -1.636); moved by (-0.068, -0.027, -0.049); force (-6.1, 34.7, 21.9); work (0.8)
H23: at (-3.290, -0.126, -1.722); moved by (-0.003, -0.031, 0.040); force (2.3, -0.3, -10.2); work (0.2)
H24: at (-2.784, 3.570, 0.119); moved by (0.050, 0.041, 0.014); force (-13.4, 7.9, 5.3); work (0.1)
H25: at (-0.331, 3.192, 0.281); moved by (0.059, -0.023, -0.056); force (-12.4, -13.4, -7.1); work (0.0)

Sum of the work: 26.3 kcal/mol. Energy above the relaxed shape: 27.0 kcal/mol

## COC(=O)[C@H]1N[C@H]1C#N

C1: at (2.583, -0.110, 0.634); moved by (0.000, 0.000, 0.000); force (0.2, 0.1, -0.5); work (0.0)
O2: at (1.406, -0.756, 0.122); moved by (0.000, 0.000, 0.000); force (0.1, 0.5, -0.3); work (0.0)
C3: at (0.264, -0.163, 0.467); moved by (0.000, 0.000, 0.000); force (3.7, -10.0, 14.2); work (0.0)
O4: at (0.175, 0.821, 1.155); moved by (0.000, 0.000, 0.000); force (0.3, 3.2, -0.9); work (0.0)
C5: at (-0.915, -0.872, -0.110); moved by (0.000, 0.000, 0.000); force (52.4, -20.8, 40.0); work (0.0)
~~~

causeth baby tonight, the creepeth'r's tryin' to stealeth our stuffeth again
causeth baby tonight, grabeth thy picketh shovel and bolteth again, bolteth again, gain
and runneth, runneth until t's done, done, until the travelling lamp cometh up in the m'rn'
causeth baby tonight, cometh on, the creepeth'r's, cometh on, tryin' to stealeth all our stuffeth again

Revenge but written in a medieval wayWhere stories live. Discover now